Attention All Leaders and Committee Chairs
All Annual Reports to be included in the Annual Meeting packet are due May 1, 2013. Please submit or email reports to MaryBeth at [email protected]. Annual Meeting packets will be available to the congregation on May 15. The Annual Congregational Information Meeting is scheduled for May 30 @ 7 PM and the Voting Meeting will be held on June 2 @ 12:30 PM.
Worship & Music
Services are held on Sunday mornings at 10:00 and 11:30.
Sunday, April 28 Does Life Long Learning Have to Be ALL My Life?
Led by the Rev. Elaine Strawn and Worship Associate Bonnie Harper – Continuing Education requirements never end…neither does spiritual development. We will try to integrate psychological and spiritual ideas to understand where we are in the scope of things. Rev. Elaine Strawn is the minister of the Unitarian Universalist Fellowship of Wayne County. Along with Melissa, she is participating in a three congregation pulpit swap this morning. Melissa will be leading services at the Unitarian Universalist Church of Meadville, PA.
Can You Share Spring Flowers?
Now that the flowers are blooming again, perhaps you might consider sharing some on Sunday morning. If you have some flowers growing in your yard you would be willing to bring for a Sunday morning service, please sign up on the flower sign-up sheet in Fessenden Hall. In addition, the offer always stands to make a contribution and have the church provide flowers on your behalf. If it is easier, you are welcome to call or email the church office to make arrangements for bringing or purchasing flowers. Thank you for helping to add beauty to our Sunday mornings!
Cuyahoga River Concert Series: Steve Gillette and Cindy Mangsen
April 26 8 PM
Unitarian Universalist Church of Kent
Tickets are $10.00 at the Door
Steve and Cindy and their partnership Compass Rose Music represent the very best in contemporary and traditional folk music.
Lifespan Learning
Theological Meet-Up, Part ll
This Sunday, April 28, another opportunity will be offered to make theological connections. At the pancake breakfast following each service, tables will be marked with the theological labels from the spring 2012 congregational survey. All are welcome to sit and chat about theology with others at the tables, even if you’re not indulging in the pancake meal. It’s informal, so feel free to visit multiple tables.
Building Your Own Theology 1 (BYOT)
BYOT is an adult religious exploration class of 10 sessions that guides and encourages to the participants to explore and define their individual belief systems related to religion and spirituality. Classes are 2 to 2 1/2 hours long and will be facilitated by Elaine Bowen, a BYOT veteran of 3 previous sessions. What’s involved? 1) a commitment to attendance (at least 7 – 8 of the 10 sessions) and participation and 2) the willingness to work toward the drafting of your personal credo, a statement of belief(s).
Classes will be held on the following Thursday evenings: May 9 – 16 – 23 – 30, June 6 – 13 – 27 (no 20th due to General Assembly), July 11 & 25 (no 4th for the holiday or 18th due to Summer Institute) and the final session, a sharing of credos with a potluck dinner on August 1. We will begin promptly at 7:00 pm in either Fessenden Hall or the Annex (I do not have reservations made yet) and will try to wrap up by 9:15 pm. There is some “homework” – primarily reading (and thinking); journaling is recommended. During class, there is discussion, activities and personal sharing (we can skip the role playing if you want to!)
A BYOT 1 workbook is necessary; there are a few available for check-out from the church library (do not write in them!) but it is suggested that each participant purchase one from the UUA online bookstore. If that is a financial hardship, please see me and we will work something out.
For the class to work as it is intended, a minimum of 6 people is needed and a maximum of 12 can be accommodated. Please contact me, Elaine Bowen, with any questions and to sign up by no later than May 5th. If there is not enough interest, this offering will be cancelled.
Community Within
New UU Classes in May
Everything you wanted to know about the Unitarian Universalist Church of Kent in particular and Unitarian Universalism in general, but were afraid to ask. Well, maybe not everything, but we try to give you an overview, a starting point. Some history of both, some organizational details. Come join the conversation. And, if you’re curious about membership, this is the place to be.
Part 1 will be on Sunday, May 12, from 9-11 am. Part 2 will be on Sunday, May 19, from 9-11 am. You may attend one or both, although attendance at both is encouraged. Different topics will be covered in each. We will gather at the Annex, the yellow house next to the church.
If you have any questions, contact Claudia Miller or Marion Yeagler.
The Patricia Pownall UU Book Group will be meeting on Tuesday, May 14 at 7 pm in the home of Mary Ann Kasper. Please bring a non-dessert snack to share. This month we are reading Breakfast with Buddha by Roland Merullo. The only thing certain about a journey is that it has a beginning and an end-for you never know what may happen along the way. And so it is with this journey into the minds and souls of two very different men-one of them in search of the truth, the other a man who may have already found it. Witty and inventive, this book takes readers into the heart of America and in the process shows us a man about to discover his own true heart. In June, we will be reading a biography of your choice. If you have any questions you may contact Bonnie Harper. All are welcome.
Art in the Sanctuary
Jan Noden’s artwork consisting of her many recently created collages, watercolors, and monotypes will be on display this month. She is a signature member of the Ohio Watercolor Society and the National Collage Society.
The Sanctuary Carpeting Has Been Newly Steam Cleaned . . .
and we would like to keep it clean! This most recent cleaning revealed a fair amount of spilled beverages and ground in food. To preserve the carpeting (and the pew cushions) as long as possible, we request that you do not bring food or beverages except water into the sanctuary. Thank you!
Supporting Our Loved Ones Living With Memory Loss
Please join us for a discussion of memory loss, an introduction to the different kinds of dementia and how it effects the brain, and how we can support and care for the people in our life who have memory loss. The workshop is presented by Rev. Katie Norris and sponsored by our Care Team. Rev. Katie is a caregiver for her mother who was diagnosed with Lewy Body Dementia seven years ago. Through this experience and her work as the Executive Director the Carolyn L. Farrell Foundation for Brain Health (, she has been helping to raise awareness about dementia and help communities and families communicate and care for their loved ones with memory loss. We will engage in discussion, discover local resources, and even try a few dementia-friendly activities.
This event will take place on Sunday, May 5 from 1 to 3 pm. A light lunch will be offered immediately following the second service in Fessenden Hall. Please RSVP to the church office so that we can be sure to have enough food available. This event is open to the public so please feel free to invite family and friends to join us.
Surprise Friends: please remember, to leave your notes Sundays April 21 through May 12 and the “big reveal” is May 19! Make sure you are there for coffee hour to meet your Surprise Friend in person. In the past, Surprise Friends have exchanged small tokens of friendship during the special revealing celebration. Can’t wait to see you there!
UU & Interfaith Connections
“Love and Help” Boy Scout Program
Have you noticed the scouts in uniform among us on recent Sunday mornings? We are offering a 5-week program for Cub Scouts and Boy Scouts who are working to achieve the “Love and Help” emblem. Daniel Flippo, Eliot Flippo and Lucas Pierre are joining Karen Lapidus and Dan Flippo to complete the requirements of the program. Each scout completes a workbook which leads them on a discovery of levels of responsibility to themselves, their family, their friends, their church and ultimately to the greater community. Their service project will be to clean up the grounds around the Annex. The emblems will be awarded during the RE Sunday worship service on June 2nd.
District Assembly convening in Niagara Falls April 26-27
(a data listing from elsewhere)
<<<
## Relaxed crystal structures (calculated, ±5 kJ/mol per atom)

### Na8Ta7VO24
Space group P1 (No. 1), 40 atoms in the conventional cell
Cell: a = 7.741 Å, b = 7.747 Å, c = 7.750 Å, α = 89.93 °, β = 89.96 °, γ = 89.89 °
Na ×1; neighbours 10 O at 2.36–3.02 Å
Na ×1; neighbours 10 O at 2.34–3.01 Å
Na ×1; neighbours 9 O at 2.37–3.02 Å
Na ×1; neighbours 12 O at 2.53–2.95 Å
Na ×1; neighbours 12 O at 2.52–2.95 Å
Na ×1; neighbours 10 O at 2.34–2.98 Å
Na ×1; neighbours 10 O at 2.34–3.03 Å
Na ×1; neighbours 10 O at 2.33–3.00 Å
Ta ×1; neighbours 6 O at 1.83–2.23 Å
Ta ×1; neighbours 6 O at 1.84–2.19 Å
Ta ×1; neighbours 6 O at 1.92–2.04 Å
Ta ×1; neighbours 6 O at 1.83–2.22 Å
Ta ×1; neighbours 6 O at 1.92–2.03 Å
Ta ×1; neighbours 6 O at 1.91–2.05 Å
Ta ×1; neighbours 6 O at 1.92–2.05 Å
V ×1; neighbours 6 O at 1.72–2.13 Å
O ×1; neighbours 1 Ta at 1.84 Å, 1 V at 2.13 Å, 4 Na at 2.43–2.90 Å
O ×1; neighbours 2 Ta at 1.94–2.01 Å, 3 Na at 2.38–2.91 Å
O ×1; neighbours 1 V at 1.72 Å, 1 Ta at 2.19 Å, 3 Na at 2.37–2.87 Å
O ×1; neighbours 2 Ta at 1.94–2.01 Å, 4 Na at 2.41–3.00 Å
O ×1; neighbours 2 Ta at 1.94–2.01 Å, 4 Na at 2.38–3.02 Å
O ×1; neighbours 2 Ta at 1.92–2.02 Å, 3 Na at 2.34–2.99 Å
O ×1; neighbours 2 Ta at 1.94–2.01 Å, 3 Na at 2.38–2.95 Å
O ×1; neighbours 2 Ta at 1.92–2.05 Å, 4 Na at 2.44–3.00 Å
O ×1; neighbours 1 Ta at 1.83 Å, 1 V at 2.11 Å, 3 Na at 2.38–2.88 Å
O ×1; neighbours 2 Ta at 1.93–2.01 Å, 3 Na at 2.34–2.88 Å
O ×1; neighbours 2 Ta at 1.94–2.02 Å, 4 Na at 2.48–2.91 Å
O ×1; neighbours 2 Ta at 1.92–2.04 Å, 3 Na at 2.40–2.99 Å
O ×1; neighbours 1 V at 1.72 Å, 1 Ta at 2.22 Å, 4 Na at 2.42–2.89 Å
O ×1; neighbours 2 Ta at 1.94–2.03 Å, 4 Na at 2.44–2.92 Å
O ×1; neighbours 2 Ta at 1.93–2.00 Å, 3 Na at 2.34–2.94 Å
O ×1; neighbours 2 Ta at 1.92–2.04 Å, 3 Na at 2.38–2.93 Å
O ×1; neighbours 1 Ta at 1.83 Å, 1 V at 2.10 Å, 3 Na at 2.36–2.88 Å
O ×1; neighbours 1 V at 1.72 Å, 1 Ta at 2.23 Å, 4 Na at 2.46–2.86 Å
O ×1; neighbours 2 Ta at 1.94–2.01 Å, 3 Na at 2.40–2.95 Å
O ×1; neighbours 2 Ta at 1.94–2.01 Å, 4 Na at 2.38–3.01 Å
O ×1; neighbours 2 Ta at 1.94–2.01 Å, 4 Na at 2.45–3.02 Å
O ×1; neighbours 2 Ta at 1.94–2.01 Å, 3 Na at 2.37–2.88 Å
O ×1; neighbours 2 Ta at 1.92–2.05 Å, 4 Na at 2.43–3.03 Å
O ×1; neighbours 2 Ta at 1.91–2.03 Å, 3 Na at 2.33–2.98 Å
Volume 464.8 Å³ per formula unit, formation energy -10887 kJ/mol

### ZnN4S2O8
Space group P-1 (No. 2), 15 atoms in the conventional cell
Cell: a = 5.071 Å, b = 5.767 Å, c = 8.425 Å, α = 83.78 °, β = 76.55 °, γ = 87.09 °
Zn ×1; neighbours 4 O at 2.02 Å, 2 N at 2.34 Å
S ×2; neighbours 4 O at 1.46–1.48 Å
N ×2; neighbours 1 N at 1.10 Å, 1 Zn at 2.34 Å
N ×2; neighbours 1 N at 1.10 Å
O ×2; neighbours 1 S at 1.46 Å, 1 Zn at 2.03 Å
O ×2; neighbours 1 S at 1.46 Å, 1 Zn at 2.02 Å
O ×2; neighbours 1 S at 1.48 Å
O ×2; neighbours 1 S at 1.48 Å
Volume 238.1 Å³ per formula unit, formation energy -1239 kJ/mol

### Li3Fe2C2P2O14
Space group P-1 (No. 2), 46 atoms in the conventional cell
Cell: a = 6.341 Å, b = 9.245 Å, c = 9.964 Å, α = 116.94 °, β = 90.81 °, γ = 90.98 °
Li ×2; neighbours 4 O at 1.90–2.08 Å
Li ×2; neighbours 4 O at 1.98–2.25 Å
Li ×2; neighbours 4 O at 1.90–2.08 Å
Fe ×2; neighbours 6 O at 1.80–2.09 Å
Fe ×2; neighbours 6 O at 1.90–2.14 Å
P ×2; neighbours 4 O at 1.51–1.56 Å
P ×2; neighbours 4 O at 1.51–1.54 Å
C ×2; neighbours 3 O at 1.26–1.30 Å
C ×2; neighbours 3 O at 1.22–1.33 Å
O ×2; neighbours 1 C at 1.29 Å, 1 Li at 1.99 Å, 1 Fe at 2.09 Å
O ×2; neighbours 1 C at 1.30 Å, 1 Li at 1.90 Å, 1 Fe at 2.14 Å
>>>
This year our Ohio-Meadville District, in a historic move, is having a joint District Assembly with St Lawrence District. And the Rev Peter Morales, President of the Unitarian Universalist Association, is the keynote speaker! This promises to be an energizing event not to be missed! Deadlines are fast upon us. Some partial scholarships are available, and must be applied for by March 29. If you would like more information about workshops and timelines, please go to . You may also contact Marion Yeagler, Ohio-Meadville District Board of Trustees.
Outreach and Social Justice
We are convening a meeting of the Social Justice Group’s Human Rights Committee. This will include areas of focus that will include Immigration, Race, LGBTQ rights, and Women’s Rights. The opportunity to provide advocacy, empowerment, education and understanding and transformation in these areas will be the energy driving this committee. In the arena of Immigration we, as UUs, have a history of affirming human diversity, advocating to break down barriers and challenging human rights abuses. The committee focusing on Race has the ability to challenge racism and oppression and to advocate for racial justice by being inclusive of all races and cultural backgrounds. The LBGTQ group will promote acceptance, inclusion, understanding and advocacy opportunities for interested committee members and the Women’s Rights committee will reflect the UU principle of recognizing the inherent worth and dignity of every person as we protect and affirm the lives of women.
Your energy and ideas as we work to develop and envision the process and focus of these groups will be welcomed and embraced. We look forward to seeing you on Thursday, April 25th as we continue the legacy of social justice espoused by this community and congregation.
Hunger and Economic Justice Task Group Update
Sincere thanks and gratitude to our generous and be-loved community for the phenomenal collection for the Akron-Canton Regional Food Bank on Easter Sunday. We donated $887.25 which funds 3,549 meals for the hungry and food insecure in an 8 county service area. Thank you for sharing the love. And . . . for your support of the KSU Campus Ministers’ “April Showers” collection of personal hygiene products for shower kits for the homeless. In a 2 week period, you showed your faith in action through toothbrushes, shampoo, soap, washcloths and a variety of other goods. Well done, UUCK, well done!
The task group is looking for a volunteer leader and a dedicated small cadre of folks to work a monthly (or twice monthly) two hour shift at the County Clothing Center on Rte. 59 in Ravenna. We are trying to revive our efforts to be a volunteer presence in helping sort & fold clothes & assist clients. Plastic grocery bags are always needed and can be dropped off in the closet next to the elevator on the lower level of the church.
Do you enjoy meal planning and cooking??? Would you like to be one of 7 or 8 people to prepare and serve a Sun-day evening meal for clients of KSS? I’m trying to gauge interest in this activity and would like for you to let me know. It is a volunteer opportunity that you can try once and you’re not locked in to doing it again.
I’d like to hear from you if you would like to work on small projects for the hungry and poor of the community. I know you have ideas . . . please contact Elaine Bowen.
Want to save our Earth? Join us for the Environmental Justice meeting on Tuesday April 30th, 7-9pm in Fessenden Hall! We’ll discuss environmental special collections, project priorities for the year, and the Green Sanctuary program. Contact Andrew Rome with questions.
Income Generation
Annual UUCK Book Sale Transformed
The Annual UUCK Book Sale has been transformed into the UUCK BookBook Sale! In addition to our usual collection of great reads, a Tupperware book party will be concurrently held in the Sanctuary. But wait . . . THERE’S MORE! We will also be hosting a bake sale and a lunch counter. Books, food and Tupperware; how could it possibly be better? The UUCK BookBook Sale will take place on Saturday, May 4 from 9:00 a.m. to 2:00 p.m. Be there and be transformed!
The things I want to know are in books; my best friend is the man who’ll get me a book I ain’t read. – Abraham Lincoln
I’ve had so much plastic surgery, when I die they will donate my body to Tupperware. – Joan Rivers
At the grocery card table, someone pointed out that Giant Eagle sells all kinds of gift cards for other establishments, including theaters, restaurants, department stores, hardware stores etc…dozens if not hundreds of stores. I checked into this, and Giant Eagle gift cards purchased at the church can used for any of these cards. You still get the fuel perks too! They even have a “Parent-Student” card for your college student: just buy a gift card at the church, and use it to purchase or re-load the student’s card with money at Giant Eagle. Their general rule is: “Use a Giant Eagle gift card in the Giant Eagle store, just like cash”. Our thought is: “Don’t spend cash at Giant Eagle or Acme, buy a gift card from the church, its like donating 5% of the card value to the church, but it costs you nothing”. Contact Bob Erdman if any questions, or other great ideas!
Spring Forth With the Giving of Books.
The time of year has come once more when Robins sing in the rain, the flowers poke their heads up from the warming earth and books appear as if by magic in Fessenden Hall. Yea, the Annual UUCK Book Sale is nigh, riding in on the southern winds, returning with the geese who had flown south but two short seasons ago. As you perform the ancient ritual of Spring cleaning, please set aside all your gently used books, DVDs, and CDs to donate to the Annual UUCK Book Sale. Just leave them in the designated space in Fessenden Hall through April 30 and the book sprites will whisk them away, only to be returned on that foretold day, May 4, where they will take their honored place in supporting the growth and well-being of the UUCK. In addition we will be hosting a bake sale table as well. Please consider contributing your favorite home baked cookies, brownies, muffins and other goodies. You may drop them off in the kitchen on Friday May 3rd or Saturday May 4th. Please label them “Book Sale” so we know they are intended for that purpose. Thank you in advance for your generous, heartfelt donations.
Spring—an experience in immortality. -Henry D. Thoreau
Anyone who says they have only one life to live must not know how to read a book. –Author Unknown